## Crystal structures (calculated, from a machine-learned potential, ±0.03 eV/atom)

Na14In4Sn4Si9S3O48
Space group P1 (No. 1), 246 atoms in the conventional cell
Cell: a = 8.990 Å, b = 15.583 Å, c = 21.871 Å, α = 89.73 °, β = 89.64 °, γ = 89.99 °
Na: neighbours 6 to 9 O at 2.27–3.04 Å
In: neighbours 6 O at 2.00–2.79 Å
Si: neighbours 4 O at 1.59–1.67 Å
Sn: neighbours 6 O at 1.93–2.33 Å
S: neighbours 4 O at 1.45–1.50 Å
O: neighbours 0 to 1 Si at 1.59–1.67 Å, 0 to 1 In at 2.00–2.79 Å, 0 to 4 Na at 2.27–3.04 Å, 0 to 1 S at 1.45–1.50 Å, 0 to 1 Sn at 1.93–2.33 Å
Volume 1021.3 Å³ per formula unit, formation energy -2.360 eV/atom

---

LiMnCrO4
Space group Imma (No. 74), 28 atoms in the conventional cell
Cell: a = 5.712 Å, b = 5.820 Å, c = 8.164 Å
Li ×4 at 0.5000 0.2500 0.6183
Mn ×4 at 0.2500 0.2500 0.2500
Cr ×4 at 0.0000 0.0000 0.5000
O ×8 at 0.0000 0.9699 0.7422
O ×8 at 0.7701 0.7500 0.5184
Volume 67.9 Å³ per formula unit, formation energy -2.231 eV/atom

Copy the lines before this exactly.

## Crystal structures (calculated, from a machine-learned potential, ±0.03 eV/atom)

Na14In4Sn4Si9S3O48
Space group P1 (No. 1), 246 atoms in the conventional cell
Cell: a = 8.990 Å, b = 15.583 Å, c = 21.871 Å, α = 89.73 °, β = 89.64 °, γ = 89.99 °
Na: neighbours 6 to 9 O at 2.27–3.04 Å
In: neighbours 6 O at 2.00–2.79 Å
Si: neighbours 4 O at 1.59–1.67 Å
Sn: neighbours 6 O at 1.93–2.33 Å
S: neighbours 4 O at 1.45–1.50 Å
O: neighbours 0 to 1 Si at 1.59–1.67 Å, 0 to 1 In at 2.00–2.79 Å, 0 to 4 Na at 2.27–3.04 Å, 0 to 1 S at 1.45–1.50 Å, 0 to 1 Sn at 1.93–2.33 Å
Volume 1021.3 Å³ per formula unit, formation energy -2.360 eV/atom

---

LiMnCrO4
Space group Imma (No. 74), 28 atoms in the conventional cell
Cell: a = 5.712 Å, b = 5.820 Å, c = 8.164 Å
Li ×4 at 0.5000 0.2500 0.6183
Mn ×4 at 0.2500 0.2500 0.2500
Cr ×4 at 0.0000 0.0000 0.5000
O ×8 at 0.0000 0.9699 0.7422
O ×8 at 0.7701 0.7500 0.5184
Volume 67.9 Å³ per formula unit, formation energy -2.231 eV/atom